== Input ==
~~~
Computed bond lengths and angles (gas phase, atoms numbered as in the SMILES, hydrogens last):

CO[C@@H]1OC[C@H](N)[C@@H](O[C@@H]([C@H]2O[C@@H]2C(C)(F)F)C(C)(C)C)[C@@H]1OC

bond: length (Å)
C1-O2: 1.418
O2-C3: 1.383
C3-O4: 1.409
O4-C5: 1.422
C5-C6: 1.526
C6-N7: 1.457
C6-C8: 1.532
C8-O9: 1.424
O9-C10: 1.418
C10-C11: 1.510
C11-O12: 1.437
O12-C13: 1.424
C13-C14: 1.506
C14-C15: 1.501
C14-F16: 1.369
C14-F17: 1.362
C10-C18: 1.543
C18-C19: 1.530
C18-C20: 1.528
C18-C21: 1.527
C8-C22: 1.531
C22-O23: 1.409
O23-C24: 1.417
C22-C3: 1.525
C13-C11: 1.457

angle: value (degrees)
C1-O2-C3: 112.7
O2-C3-O4: 109.1
O2-C3-C22: 109.6
O4-C3-C22: 110.6
C3-O4-C5: 110.5
O4-C5-C6: 111.5
C5-C6-N7: 115.1
C5-C6-C8: 109.2
N7-C6-C8: 109.1
C6-C8-O9: 111.0
C6-C8-C22: 112.1
O9-C8-C22: 105.5
C8-O9-C10: 115.1
O9-C10-C11: 108.9

CO[C@@H]1OC[C@@](O)(C(N)=O)[C@](C#N)(/C=N/OB(O)O)[C@@H]1OC

bond: length (Å)
C1-O2: 1.421
O2-C3: 1.385
C3-O4: 1.416
O4-C5: 1.423
C5-C6: 1.528
C6-O7: 1.393
C6-C8: 1.538
C8-N9: 1.342
C8=O10: 1.223
C6-C11: 1.598
C11-C12: 1.469
C12#N13: 1.156
C11-C14: 1.509
C14=N15: 1.269
N15-O16: 1.392
O16-B17: 1.394
B17-O18: 1.353
B17-O19: 1.357
C11-C20: 1.544
C20-O21: 1.399
O21-C22: 1.420
C20-C3: 1.547

angle: value (degrees)
C1-O2-C3: 112.6
O2-C3-O4: 112.0
O2-C3-C20: 107.8
O4-C3-C20: 112.0
C3-O4-C5: 111.9
O4-C5-C6: 108.9
C5-C6-O7: 108.2
C5-C6-C8: 113.0
C5-C6-C11: 108.4
O7-C6-C8: 107.4
O7-C6-C11: 110.4
C8-C6-C11: 109.5
C6-C8-N9: 116.8
C6-C8-O10: 118.9

CO[C@@H]1OC[C@]2(C)CCCCC[C@H]2S1

bond: length (Å)
C1-O2: 1.420
O2-C3: 1.397
C3-O4: 1.397
O4-C5: 1.422
C5-C6: 1.534
C6-C7: 1.525
C6-C8: 1.539
C8-C9: 1.529
C9-C10: 1.536
C10-C11: 1.526
C11-C12: 1.529
C12-C13: 1.526
C13-S14: 1.823
S14-C3: 1.804
C13-C6: 1.541

angle: value (degrees)
C1-O2-C3: 112.2
O2-C3-O4: 112.2
O2-C3-S14: 108.6
O4-C3-S14: 112.8
C3-O4-C5: 113.9
O4-C5-C6: 114.7
C5-C6-C7: 108.9
C5-C6-C8: 104.8
C5-C6-C13: 107.9
C7-C6-C8: 112.0
C7-C6-C13: 113.6
C8-C6-C13: 109.3
C6-C8-C9: 118.3
C8-C9-C10: 117.3
~~~

== To do ==
Count the lines before this that hold "C22-C3"?

== Result ==
1

1. To Install a Package usingYUM
# yum install packagename
#yum -y install packagename
2. Removing a Package using YUM
# yum remove packagename
#yum -y remove packagename
3. Updating a Package using YUM
# yum update packagename
# yum -y update packagename
4. To List a Package using YUM
# yum list packagename
5. To Search for a Package using YUM
#yum search packagename
#yum search all "web server"
6. To Get Information of a Package using YUM
# yum info packagename
7. To List all Available Packages using YUM
# yum list
8. To List all Installed Packages using YUM
#yum list installed
9. To check package name from any system file
yum provides function is used to find which package name belong to a specific file , if you want to know which package is responsible for /etc/passwd you can run it.
#yum provides filename
Example: #yum provides /etc/passwd
10. To check Available Updates using Yum
By running check-update you can find how many of installed packages on your system have updates available.
#yum check-update
11. Make Your System up to date using Yum
This will update your system also update your configured repo data
# yum update
# yum update --security
12. For Checking all available Group Packages list
This command will show you all the group list available available in yum
#yum grouplist
13. To Install a Group Packages using yum
#yum groupinstall 'group package name'
14. To Update a Group Packages using yum
To update any existing installed group packages, just run the following command as shown below.
#yum groupupdate 'group package name'
# yum groupupdate 'MySql Database'
15. To Remove a Group Packages using yum
This command will remove all packages related to given group.
#you groupremove 'group package name'
16. To Check all Enabled Yum Repositories list
To list all enabled Yum repositories in your system, use following option.
#yum repolist
16. To Check all the Enabled and Disabled Yum Repositories list
The following command will display all enabled and disabled yum repositories on the system.
# yum repolist all
17. To Install a Package from Specific Repository
To install a particular package from a specific enabled or disabled repository, you must use –enablerepo option in your yum command.
# yum --enablerepo=epel install httpd
18. To Check Interactive Yum Shell
Yum utility provides a custom shell where you can execute multiple commands.
# yum shell
19. To Clean Yum Cache
This command will clean all the repo metadata and the temp downloaded packages.
# yum clean all
20. To check History of Yum
To view all the past history of yum command like we use history command.
# yum history
# yum history list all
21. To undo of Yum
To undo from history of yum command we can use below command to revert installation.
# yum history undo "historyID"
# yum history undo 10
22. To redo of Yum
To redo a yum install, as before, take note of the transaction ID, and run it. For instance to redo the install with ID 10, run the the following command.
# yum history redo "historyID"
# yum history redo 10
23. To install local RPM from Yum command
# yum localinstall package.rpm
Its true and agreed that ,Linux is very interesting.